LOLS did they seriously just use the failed scheme of “trickle down economics” to justify this failed money grab?? For tech to be successful isn’t some equity bologna; it’s a nationalized singular entity. Otherwise costs become so great you can’t compete with other countries that have already beaten them to production, especially after western countries have already bulked up those third world countries through out sourcing. You’re literally just wasting money otherwise while lining a few ceos pockets.
-- numbers from a calculation --
+++
## Crystal structures of Rb4MgCu2V4P4O24 (computed, machine-learned potential, ±7 meV/atom)

1) P1, 547.5 Å³ per formula unit, relative energy 0 meV/atom
   Rb: 10 to 13 O at 2.72–3.73 Å
   Mg: 5 O at 1.94–2.14 Å
   V: 4 to 5 O at 1.60–2.15 Å
   Cu: 4 O at 1.92–2.43 Å
   P: 4 O at 1.51–1.57 Å
   O: 0 to 1 P at 1.51–1.57 Å, 0 to 1 Mg at 1.94–2.14 Å, 0 to 1 Cu at 1.92–2.43 Å, 0 to 3 Rb at 2.72–3.73 Å, 0 to 2 V at 1.60–2.15 Å

2) P1, 560.0 Å³ per formula unit, relative energy 56 meV/atom
   Rb: 10 to 13 O at 2.67–3.71 Å
   Mg: 4 O at 1.85–2.07 Å
   V: 5 O at 1.61–2.28 Å
   Cu: 2 to 4 O at 1.87–2.02 Å
   P: 4 O at 1.51–1.59 Å
   O: 0 to 1 P at 1.51–1.59 Å, 0 to 1 V at 1.61–2.28 Å, 1 to 3 Rb at 2.67–3.71 Å, 0 to 1 Mg at 1.85–2.07 Å, 0 to 1 Cu at 1.87–2.02 Å

## Crystal structures of Rb4MgCu4Ti2S8

A) P-42m, 425.2 Å³ per formula unit, relative energy 0 meV/atom; a = 5.642 Å, c = 13.359 Å
   Rb: 8 S at 3.40–3.53 Å
   Mg: 4 S at 2.42 Å
   Ti: 4 S at 2.27–2.46 Å
   Cu: 4 S at 2.37–2.44 Å
   S: 1 Ti at 2.27–2.46 Å, 2 Cu at 2.37–2.44 Å, 4 Rb at 3.40–3.53 Å, 0 to 1 Mg at 2.42 Å
B) P1, 479.4 Å³ per formula unit, relative energy 146 meV/atom; a = 5.962 Å, b = 6.370 Å, c = 12.744 Å, α = 91.7 °, β = 97.5 °, γ = 91.4 °
   Rb: 6 to 7 S at 3.11–4.21 Å
   Mg: 4 S at 2.42–2.60 Å
   Ti: 4 S at 2.28–2.39 Å
   Cu: 3 S at 2.21–2.44 Å
   S: 1 to 2 Cu at 2.21–2.44 Å, 1 Ti at 2.28–2.39 Å, 0 to 1 Mg at 2.42–2.60 Å, 2 to 5 Rb at 3.11–4.21 Å
C) Cmmm, 430.1 Å³ per formula unit, relative energy 149 meV/atom; a = 7.883 Å, b = 8.567 Å, c = 12.738 Å
   Rb: 8 S at 3.19–3.72 Å
   Mg: 4 S at 2.50 Å
   Ti: 4 S at 2.31–2.37 Å
   Cu: 4 S at 2.35–2.54 Å
   S: 1 Ti at 2.31–2.37 Å, 2 Cu at 2.35–2.54 Å, 4 Rb at 3.19–3.72 Å, 0 to 1 Mg at 2.50 Å

## Crystal structures of Rb4MgFe4O8 (±3 kcal/mol)

A) P1, 274.0 Å³ per formula unit, relative energy 27.3 kcal/mol
   Rb: 7 to 8 O at 2.75–3.67 Å
   Mg: 4 O at 1.93–2.06 Å
   Fe: 4 O at 1.82–2.17 Å
   O: 2 Fe at 1.82–2.17 Å, 0 to 1 Mg at 1.93–2.06 Å, 3 to 5 Rb at 2.75–3.67 Å
B) P1, 294.8 Å³ per formula unit, relative energy 0.0 kcal/mol
   Rb: 6 to 8 O at 2.77–3.74 Å
   Mg: 4 O at 1.90–2.02 Å
   Fe: 3 to 4 O at 1.84–2.18 Å
   O: 1 to 2 Fe at 1.84–2.18 Å, 2 to 5 Rb at 2.77–3.74 Å, 0 to 1 Mg at 1.90–2.02 Å
C) P1, 276.6 Å³ per formula unit, relative energy 19.7 kcal/mol
   Rb: 7 to 8 O at 2.74–3.76 Å
   Mg: 4 O at 1.90–2.10 Å
   Fe: 4 O at 1.84–2.21 Å
   O: 2 Fe at 1.84–2.21 Å, 3 to 5 Rb at 2.74–3.76 Å, 0 to 1 Mg at 1.90–2.10 Å

* * *

Crystal structures (calculated, from a machine-learned potential, ±3 kJ/mol per atom)

K2TlGaCl6
Space group Fm-3m (No. 225), 40 atoms in the conventional cell
Cell: a = 10.575 Å
K ×8 at 0.2500 0.7500 0.2500; neighbours 12 Cl at 3.75 Å
Tl ×4 at 0.5000 0.5000 0.5000; neighbours 6 Cl at 2.94 Å
Ga ×4 at 0.0000 0.0000 0.0000; neighbours 6 Cl at 2.35 Å
Cl ×24 at 0.2219 0.0000 0.0000; neighbours 1 Ga at 2.35 Å, 1 Tl at 2.94 Å, 4 K at 3.75 Å
Volume 295.7 Å³ per formula unit, formation energy −1546 kJ/mol
Same arrangement of atoms: K2AgVF6, K2TlGaBr6, Sr2EuSbO6, Rb2NaInF6

Li4Ga3Si3ClO12
Space group P-43n (No. 218), 46 atoms in the conventional cell
Cell: a = 8.463 Å
Li ×8 at 0.8294 0.8294 0.1706; neighbours 3 O at 1.99 Å, 1 Cl at 2.50 Å
Ga ×6 at 0.0000 0.7500 0.5000; neighbours 4 O at 1.82 Å
Si ×6 at 0.0000 0.5000 0.2500; neighbours 4 O at 1.62 Å
Cl ×2 at 0.0000 0.0000 0.0000; neighbours 4 Li at 2.50 Å
O ×24 at 0.1000 0.6259 0.3549; neighbours 1 Si at 1.62 Å, 1 Ga at 1.82 Å, 1 Li at 1.99 Å
+++
It's freakin insane ... Von der Luben was practically screaming at the delegates that we must throw billions into AI, ELSE!!!!!!
Unrelated to the piece above, numbers from a calculation:
Crystal structures (calculated, from a machine-learned potential, ±0.05 eV per atom)

Zn4SnN4
Space group P-1 (No. 2), 18 atoms in the conventional cell
Cell: a = 5.802 Å, b = 5.896 Å, c = 8.591 Å, α = 88.98 °, β = 73.70 °, γ = 87.95 °
Zn ×2 at 0.7671 0.6525 0.8490; neighbours 3 N at 1.95–1.98 Å
Zn ×2 at 0.1993 0.8663 0.9513; neighbours 3 N at 1.93–2.01 Å
Zn ×2 at 0.1663 0.6556 0.4526; neighbours 3 N at 1.92–2.04 Å
Zn ×2 at 0.4921 0.1394 0.3768; neighbours 3 N at 1.94–1.99 Å
Sn ×2 at 0.7159 0.6181 0.2348; neighbours 4 N at 2.04–2.07 Å
N ×2 at 0.4666 0.8065 0.4043; neighbours 3 Zn at 1.92–1.99 Å, 1 Sn at 2.05 Å
N ×2 at 0.8484 0.8002 0.0274; neighbours 3 Zn at 1.95–2.01 Å, 1 Sn at 2.04 Å
N ×2 at 0.5552 0.3303 0.1845; neighbours 3 Zn at 1.93–1.97 Å, 1 Sn at 2.07 Å
N ×2 at 0.0165 0.5044 0.6711; neighbours 3 Zn at 1.97–2.04 Å, 1 Sn at 2.05 Å
Volume 141.0 Å³ per formula unit, formation energy 0.32 eV per formula unit

---

ZnSn2N2
Space group P-4m2 (No. 115), 5 atoms in the conventional cell
Cell: a = 3.300 Å, c = 7.796 Å
Zn ×1 at 0.0000 0.0000 0.0000; neighbours 4 N at 2.03 Å
Sn ×2 at 0.5000 0.5000 0.6872; neighbours 2 N at 2.07 Å
N ×2 at 0.5000 0.0000 0.1517; neighbours 2 Zn at 2.03 Å, 2 Sn at 2.07 Å
Volume 84.9 Å³ per formula unit, formation energy 1.05 eV per formula unit

-----

## Crystal structures (calculated, ±1.5 kcal/mol per atom)

Pu3Ru
Space group Immm (No. 71), 8 atoms in the conventional cell
Cell: a = 3.558 Å, b = 5.140 Å, c = 9.723 Å
Pu ×4 at 0.5000 0.5000 0.7812; neighbours 4 Ru at 2.77–3.75 Å, 11 Pu at 3.18–4.25 Å
Pu ×2 at 0.5000 0.0000 0.0000; neighbours 4 Ru at 3.13 Å, 10 Pu at 3.26–3.56 Å
Ru ×2 at 0.5000 0.0000 0.5000; neighbours 12 Pu at 2.77–3.75 Å, 2 Ru at 3.56 Å
Volume 88.9 Å³ per formula unit, formation energy −10 kcal/mol

Pu5Ru3
Space group I4/mcm (No. 140), 32 atoms in the conventional cell
Cell: a = 10.745 Å, c = 5.839 Å
Pu ×16 at 0.5843 0.7165 0.5000; neighbours 6 Ru at 2.82–3.31 Å, 11 Pu at 3.03–4.66 Å
Pu ×4 at 0.5000 0.0000 0.2500; neighbours 4 Ru at 2.83 Å, 10 Pu at 2.92–3.50 Å
Ru ×8 at 0.6592 0.1592 0.5000; neighbours 10 Pu at 2.82–3.31 Å
Ru ×4 at 0.0000 0.0000 0.2500; neighbours 8 Pu at 2.89 Å, 2 Ru at 2.92 Å
Volume 168.5 Å³ per formula unit, formation energy −38 kcal/mol
Same arrangement of atoms: Pu5Os3

PuS
Space group Fm-3m (No. 225), 8 atoms in the conventional cell
Cell: a = 5.582 Å
Pu ×4 at 0.0000 0.0000 0.0000; neighbours 6 S at 2.79 Å
S ×4 at 0.5000 0.0000 0.0000; neighbours 6 Pu at 2.79 Å
Volume 43.5 Å³ per formula unit, formation energy −99 kcal/mol
Same arrangement of atoms: YSe, PrS, PuO, PmSe

-----

Ta2O5 with oxides of group 3 (computed, ±10 kJ/mol)

element,reaction,reaction energy per formula unit formed (kJ/mol)
Sc,Sc2O3 + Ta2O5 -> 2 ScTaO4,-47
Y,Y2O3 + Ta2O5 -> 2 YTaO4,-91
La,La2O3 + Ta2O5 -> 2 LaTaO4,-112

H2O with oxides of group 3 (±5 kcal/mol)

| element | reaction | reaction energy per formula unit formed (kcal/mol) | change in volume (%) |
| --- | --- | --- | --- |
| Sc | Sc2O3 + 3 H2O -> 2 ScH3O3 | -3 | -21.1 |
| Y | Y2O3 + 3 H2O -> 2 YH3O3 | -8 | -29.1 |
| La | La2O3 + 3 H2O -> 2 LaH3O3 | -17 | -19.7 |

H2O with oxides of group 13 (±3 kcal/mol)

- B: reaction B2O3 + H2O → 2 HBO2, reaction energy per formula unit formed -4 kcal/mol, change in volume -13.6 %
- Al: reaction Al2O3 + H2O → 2 AlHO2, reaction energy per formula unit formed -3 kcal/mol, change in volume -20.5 %
The piece goes on here.
The whole project eu is only of interest to the Brussels bureaucrats. Not a single EU citizen thinks this is a good idea. So much for democracy ...... They even lay out pretty clearly in the original plans of the intention to make usa 2.0
Pasted in at this point: a table of results
<<<
Relaxed crystal structures (computed, machine-learned potential, ±0.05 eV/atom)

Mg3CdO4
Space group Pm-3m (No. 221), 8 atoms in the conventional cell
Cell: a = 4.367 Å
Mg ×3 at 0.5000 0.0000 0.0000
Cd ×1 at 0.5000 0.5000 0.5000
O ×3 at 0.0000 0.5000 0.5000
O ×1 at 0.0000 0.0000 0.0000
Volume 83.3 Å³ per formula unit, formation energy -2.540 eV/atom

HoH2
Space group Fm-3m (No. 225), 12 atoms in the conventional cell
Cell: a = 5.100 Å
Ho ×4 at 0.0000 0.0000 0.0000
H ×8 at 0.2500 0.7500 0.7500
Volume 33.2 Å³ per formula unit, formation energy -0.764 eV/atom
>>>
Back to the text.
Its wild how this derp is allowed perpetually, Corona , climate , what have you, the only important think is that we pay up , and don't whine about our plastic straws and trash segregation while the executive level of society is using private planes anytime their ass needs to be moved. It has gotten beyond insanity.
What about Serbia , turkey? EU media is completely silent about the protests going on , on extreme scale. They actually succeeded with convincing half the population that we can't "deal with reality" and we need the filter of our "democratic" leaders deploying a strategy that the less informed the "democracy" the better. You are not able to decide or think for yourself, you silly populus, no , we need the modern populism edition of a politician to decide everything on our behalf - best that we don't even know that anything was decided. It could risk stirring the pot and we DONT want to stir the pot.
The world is falling apart and modern capitalism has managed to play itself into a corner of obsoletion. The justification of existence for capitalism is very low when EVERY single product is price gauged, and nobody cares to change brands/supplier upon insane experiences because we have gotten so used to the abuse and expect the next company to be just as scummy. These same morons will cry wolf the day the world decides to put it's foot down and end the abuse. That's what you get for allowing blatant takeover of oligarchi in the entire west.
And then we have the dollar system and the systematic depth being "paid off" by inflating every single dollar on the globe. Don't mind the fact it is not even feasible to ever pay this depth the us has accumulated. The fact we don't even talk about the blatant money abuse of the USA since Nixon .... Sometimes you think maybe Von der Luben is right that we are simply to stupid to decide anything for ourselves.